Input.
=====
Enthalpies of isomers of C16H20N6OS (calculated, gas phase, 298.15 K, machine-learned potential, ±0.3 kcal/mol):

isomer	enthalpy above the lowest of these (kcal/mol)
NC[C@H]1CN[C@@H](C(=O)Nc2cnnc(CSc3ccncc3)c2)C1	1.1
NC[C@H]1CN[C@H](C(=O)Nc2cnnc(CSc3ccncc3)c2)C1	0.0


Reaction enthalpies from bond strengths, computed (gas phase, 298.15 K, bond dissociation enthalpies in kcal/mol, ±0.5 kcal/mol):

CCCC=CCOS(C)(=O)=O + O (water) → CO (methanol) + CCC=CCOS(C)(=O)=O: ΔH 14.8 kcal/mol
  broken: C-C in CCCC=CCOS(C)(=O)=O 90.0, O-H in O (water) 118.6
  formed: C-O in CO (methanol) 91.8, C-H in CCC=CCOS(C)(=O)=O 102.0

CCCC=CCS + Br (hydrogen bromide) → CCBr (bromoethane) + CC=CCS: ΔH 3.3 kcal/mol
  broken: C-C in CCCC=CCS 74.0, Br-H in Br (hydrogen bromide) 87.2
  formed: C-Br in CCBr (bromoethane) 70.9, C-H in CC=CCS 87.0

CCCC=CCS(C)(=O)=O + CCl (chloromethane) → CC=CCS(C)(=O)=O + CCCCl: ΔH -2.1 kcal/mol
  broken: C-C in CCCC=CCS(C)(=O)=O 101.9, C-Cl in CCl (chloromethane) 83.6
  formed: C-C in CC=CCS(C)(=O)=O 102.5, C-Cl in CCCCl 85.1

CN(C)CC=CCCO + F (hydrogen fluoride) → OCCC=CF + CN(C)C (trimethylamine): ΔH 14.8 kcal/mol
  broken: C-C in CN(C)CC=CCCO 94.7, F-H in F (hydrogen fluoride) 136.3
  formed: C-F in OCCC=CF 123.8, C-H in CN(C)C (trimethylamine) 92.4

CN(C)CC=CCS + C (methane) → CCC=CCS + CNC (dimethylamine): ΔH 1.1 kcal/mol
  broken: C-N in CN(C)CC=CCS 65.0, C-H in C (methane) 104.7
  formed: C-C in CCC=CCS 74.8, N-H in CNC (dimethylamine) 93.8
=====

To do.
Copy the lines above from the one with "Reaction enthalpies" on.

Result.
Reaction enthalpies from bond strengths, computed (gas phase, 298.15 K, bond dissociation enthalpies in kcal/mol, ±0.5 kcal/mol):

CCCC=CCOS(C)(=O)=O + O (water) → CO (methanol) + CCC=CCOS(C)(=O)=O: ΔH 14.8 kcal/mol
  broken: C-C in CCCC=CCOS(C)(=O)=O 90.0, O-H in O (water) 118.6
  formed: C-O in CO (methanol) 91.8, C-H in CCC=CCOS(C)(=O)=O 102.0

CCCC=CCS + Br (hydrogen bromide) → CCBr (bromoethane) + CC=CCS: ΔH 3.3 kcal/mol
  broken: C-C in CCCC=CCS 74.0, Br-H in Br (hydrogen bromide) 87.2
  formed: C-Br in CCBr (bromoethane) 70.9, C-H in CC=CCS 87.0

CCCC=CCS(C)(=O)=O + CCl (chloromethane) → CC=CCS(C)(=O)=O + CCCCl: ΔH -2.1 kcal/mol
  broken: C-C in CCCC=CCS(C)(=O)=O 101.9, C-Cl in CCl (chloromethane) 83.6
  formed: C-C in CC=CCS(C)(=O)=O 102.5, C-Cl in CCCCl 85.1

CN(C)CC=CCCO + F (hydrogen fluoride) → OCCC=CF + CN(C)C (trimethylamine): ΔH 14.8 kcal/mol
  broken: C-C in CN(C)CC=CCCO 94.7, F-H in F (hydrogen fluoride) 136.3
  formed: C-F in OCCC=CF 123.8, C-H in CN(C)C (trimethylamine) 92.4

CN(C)CC=CCS + C (methane) → CCC=CCS + CNC (dimethylamine): ΔH 1.1 kcal/mol
  broken: C-N in CN(C)CC=CCS 65.0, C-H in C (methane) 104.7
  formed: C-C in CCC=CCS 74.8, N-H in CNC (dimethylamine) 93.8

Category: Social Media Articles

Simple Steps to Get Your Foot in the Social Media Door

By Gail Bottomley Social media marketing is one of the biggest buzzwords out there in Internet marketing. After all, the social media sites are some of (and often are the) most trafficked and accessed websites on the Internet. They have an unprecedented amount of users on them that spend a

Six Fantastic Tips to Get You Started On Twitter

By Jonathan Lee Jenkins The social networking website known as Twitter is an excellent Internet marketing tool for your business. However, if you are new to it then it can be very confusing and bewildering. So, to help you to get started there are six basic tips. 1. First you

The Importance of Social Media in E-Commerce

By Matt Blum We have all seen the explosion of corporations creating online communities, but let us take a look at how easy it can be to connect with your e-commerce customers and how important social media is to your customers. First, we have to ask the question, How do

Can Facebook Friends Be Converted to Prospects and Leads?

By Dionyos R. Sylvester People are all over the Internet looking for ways to earn money, connect with friends of the past, check their e-mails and look for all types of, well, information. You’ve all heard of the technology surge that has come to us in the form of the

5 Things You Should Be Doing On LinkedIn But Likely Are NOT

By: James P Anderson So let’s get to it. You absolutely should be doing these 5 key items: 1) Use the Widget and Links on Your Profile Page to Maximize Exposure. Getting people to visit your profile is half the battle with LinkedIn, however once they are there are you

5 Reasons to Build a Facebook Page For Your Business

By Tahire Khan Creating a Facebook fan page only takes minutes to do and it is an incredibly cost effective way to build an audience of targeted and interested users, and what’s more you can communicate with them regularly for free. If you’re serious about social media, here are my

Four Ways to Socialize Your Website

By Sandra S. Sea Unless you have been living under a rock, you will undoubtedly know that social marketing is an important aspect of your online marketing strategy. It is important that you connect with your customers where they live. Meaning, social sites. Unless your business is geared to seniors,

The Internet - concept
Social Media Articles

Building Brand Identity – Marketing With Twitter

By Enzo F. Cesario Twitter, the net’s networking success story, is intriguing and intimidating because of its message limitations: they can be 140 characters, and no more. This is to say; each message sent on Twitter can be no larger than the previous sentence. Not an additional letter, space, period

10 Simple Steps to getting More Twitter Followers

By Bill Wynne Twitter is almost a household word. Twitter and Facebook alike. The keen marketer will know that Twitter will offer him a rich source of potential traffic but how do you effectively reach those people and get them to follow you? Make sure you take the time to

Social Media Articles

A complete masterclass on Twitter

Nigel Morgan – PR Expert What is the practical use of Twitter in business? Even if you accept it does have a business case, how do you use it? And what if you use it – how do you capitalise on it? These are regular questions business people ask about

Top 25 Social Media Tips

Author: Rutland It’s only been less than a decade, but social media has changed the way we do marketing. In our fast-paced industry ideas are thought of, tried out, and either vetted or discarded, all within a matter of days. With all the flurry that’s happening, it sometimes gets a

TweetDeck is out-dated; long live HootSuite

TweetDeck is the undisputed “king” of the various Twitter client programs that are currently available. But there are several reasons why it needs replacing. The program has outlived its usefulness and when compared with HootSuite it simply does not stack up. TweetDeck is low on features Take a look at

Social media marketing tips

Social media is a powerful and cost-effective marketing tool for your business. It will not only put you directly in touch with existing and new clients, it will make you more personable, trustworthy and approachable. It will also improve links to your website, boost your SEO , help you to

How to Use Twitter for Business Marketing

By Phyllis Zimbler Miller If you are active on Twitter and want to promote your business, it’s important to know how to use Twitter for business marketing to consumers. Twitter isn’t an open invitation to spew sales messages at consumers; rather it’s an opportunity to create relationships with consumers. Your

Social Media Articles

Understanding Twitter for business

Twitter for Business is a 20-page guide written by small business marketing expert, John Jantsch who runs Duct Tape Marketing. The booklet covers the basics of Twitter and shows exactly how John uses it for his business, providing a valuable insight into expert usage. In this report you will find

People to follow on Twitter

Every Friday loads of people get recommended through the “followfriday” hashtag scheme. Already, that sounds confusing….! So, if you are unfamiliar with the concept of the hashtag read this article on hashtags from Twitip. Essentially a hashtag is just a word that you use to collect together a whole load

Build Your Business with Twitter’s Search Function

By Marian Harmon Many businesses are utilizing the power of social media such as Twitter to advertise their products and services. You can do this, too, but the challenge is in marketing your product or service without being annoying. By following a few rules of etiquette and utilizing the power

Social Media Articles

Who do you want to be referred to?

By Will Kintish The daddy of modern day networking is a pioneer called Dr Ivan Misner. He came up with the idea of breakfast networking clubs and his is still the biggest –BNI (Business networking International). He says unless you know who you want to know very few people can